# Request
How many lines further down contain "GaI3"?

# Material
'''
## Lowest-energy products of mixtures of solids, 0 K (computed, from a machine-learned potential)

Cs2S + Nd2S3 = 2 CsNdS2   -27 ± 4 kcal/mol
6 HfSe2 + 8 Ho = 3 Hf2Se + Ho2Se3 + 6 HoSe   -379 ± 20 kcal/mol
2 RhI3 + 3 Pb = 2 Rh + 3 PbI2   -64 ± 5 kcal/mol

* * *

BiBr3 + Sn -> BiBr + SnBr2   -17 ± 2 kcal/mol
3 MnO2 + 4 Sm -> 3 Mn + 2 Sm2O3   -489 ± 6 kcal/mol
2 As2O5 + 5 Zr -> 4 As + 5 ZrO2   -878 ± 9 kcal/mol
UF6 + 2 Sc -> U + 2 ScF3   -256 ± 4 kcal/mol
AsBr3 + MgBr2: no products of lower energy found
PmCl3 + Ag: no products of lower energy found
ScI3 + Pt: no products of lower energy found
3 Rb2O + 2 Y -> 6 Rb + Y2O3   -228 ± 5 kcal/mol
H2Se + 2 K -> H2 + K2Se   -89 ± 6 kcal/mol
3 MoO2 + 2 MnO -> Mn2Mo3O8   -19 ± 5 kcal/mol

* * *

BiCl3 + Hg2Cl2: no products of lower energy found
GdCl3 + NbCl5: no products of lower energy found
AsCl5 + 5 Cs → As + 5 CsCl   -449 ± 5 kcal/mol
PI3 + Tb → P + TbI3   -133 ± 2 kcal/mol
Np2S5 + US3: no products of lower energy found
WCl4 + BiCl3: no products of lower energy found
MoO2 + Ga2O3: no products of lower energy found
GaI3 + BaI2: no products of lower energy found

* * *

LaCl3 + Hg2Cl2: no products of lower energy found
Li2O + TcO2 → Li2TcO3   -87 ± 10 kJ/mol
LaF3 + Ce: no products of lower energy found
Na2Se + OsSe2: no products of lower energy found
'''

# Reply
1